Feeling HSC Fit?
Welcome to your one-stop shop to achieve HSC English bad-ass status!
We’ve broken HSC records in schools as Heads of English Faculty and classroom teachers, perfected our bootcamp strategy with students across NSW and at our Academy and now we’re serving up the greatest online smorgasbord of HSC English Masterclasses in Cookie History!
Looking for that Band 6 edge? Feeling overwhelmed, undercooked and hopeless? Lacking vital mojo leading into HSC exams, WE GOTCHU!
From $99

clever cookie academy
What is this ‘hello HSC’ Sorcery?
HELLO HSC Course Curriculum
We’re Gonna take you from ‘HSC Zero’ to ‘HSC Hero!’
We can do HARD Things!
S1 is one of the WORST responded to sections in English HSC! Why? The skills needed to nail S1 are EASILY taught, but often neglected in the classroom.
____________
# Reaction thermochemistry (computed, isolated molecules, 298.15 K, ±0.6 kcal/mol)

reaction	type	ΔH (kcal/mol)
CC(C)C(O)C=CCl + chlorine (ClCl) → CC(CCl)C(O)C=CCl + hydrogen chloride (Cl)	chlorination of a saturated carbon	-28.4
CC(C)C(O)C=CCl + bromine (BrBr) → CC(C)C(O)C(Br)C(Cl)Br	addition of bromine to the C=C bond	-23.5
C=CCCPS + 1,3-butadiene (C=CC=C) → SPCCC1CC=CCC1	Diels-Alder reaction with 1,3-butadiene	-38.4
C=CCCPS + hydrogen ([H][H]) → CCCCPS	hydrogenation of the C=C bond	-29.9


Conformers (computed, isolated molecules, atoms numbered as in the SMILES, hydrogens last, machine-learned potential, ±0.004 eV)

C=CC=C=O

conformer: shape; energy above the lowest (eV)
1: C1-C2-C3-C4 -180°; 0.000
2: C1-C2-C3-C4 -1°; 0.064

CC(=O)N[C@H](N)Cc1ccncc1

conformer: shape | energy above the lowest (eV)
1: C1-C2-N4-C5 173°; C2-N4-C5-N6 62°; N4-C5-N6-H19 58°; N4-C5-C7-C8 -51°; C5-C7-C8-C9 99° | 0.000
2: C1-C2-N4-C5 -176°; C2-N4-C5-N6 -162°; N4-C5-N6-H19 -168°; N4-C5-C7-C8 -175°; C5-C7-C8-C9 -102° | 0.001
3: C1-C2-N4-C5 -174°; C2-N4-C5-N6 -163°; N4-C5-N6-H19 57°; N4-C5-C7-C8 62°; C5-C7-C8-C9 -89° | 0.025
4: C1-C2-N4-C5 -179°; C2-N4-C5-N6 -159°; N4-C5-N6-H19 -64°; N4-C5-C7-C8 63°; C5-C7-C8-C9 89° | 0.026
5: C1-C2-N4-C5 -171°; C2-N4-C5-N6 -169°; N4-C5-N6-H19 65°; N4-C5-C7-C8 45°; C5-C7-C8-C9 -100° | 0.054

OB(O)[C@H]1CC[C@H](Br)C1

1: H10-O1-B2-O3 -1°; O1-B2-O3-H11 -180°; O1-B2-C4-C5 -79° | 0.000
2: H10-O1-B2-O3 -1°; O1-B2-O3-H11 -179°; O1-B2-C4-C5 -78° | 0.001
3: H10-O1-B2-O3 -1°; O1-B2-O3-H11 -179°; O1-B2-C4-C5 -82° | 0.059

CO/C(=N/c1oc([C@H](C)C(F)F)nc1[N+](=O)[O-])c1cn[nH]n1

1: C1-O2-C3-N4 5°; C3-N4-C5-O6 -121°; O6-C7-C8-C9 -119°; C7-C8-C10-F11 -60°; N13-C14-N15-O16 175° | 0.000
2: C1-O2-C3-N4 -5°; C3-N4-C5-O6 127°; O6-C7-C8-C9 179°; C7-C8-C10-F11 -175°; N13-C14-N15-O16 -1° | 0.021
3: C1-O2-C3-N4 5°; C3-N4-C5-O6 -124°; O6-C7-C8-C9 35°; C7-C8-C10-F11 67°; N13-C14-N15-O16 -1° | 0.029
4: C1-O2-C3-N4 3°; C3-N4-C5-O6 -95°; O6-C7-C8-C9 -163°; C7-C8-C10-F11 57°; N13-C14-N15-O16 -9° | 0.062
5: C1-O2-C3-N4 -3°; C3-N4-C5-O6 90°; O6-C7-C8-C9 53°; C7-C8-C10-F11 -53°; N13-C14-N15-O16 -170° | 0.076


**Calculated conformers (isolated molecules, atoms numbered as in the SMILES, hydrogens last, ±0.4 kJ/mol)**

NC(=O)CNc1ccccc1:

conformer: shape | energy above the lowest (kJ/mol)
1: H12-N1-C2-O3 -6°; N1-C2-C4-N5 -20°; C2-C4-N5-C6 -84°; C4-N5-C6-C7 -162° | 0.00
2: H12-N1-C2-O3 -173°; N1-C2-C4-N5 -165°; C2-C4-N5-C6 -161°; C4-N5-C6-C7 -21° | 5.94
3: H12-N1-C2-O3 -10°; N1-C2-C4-N5 -9°; C2-C4-N5-C6 -67°; C4-N5-C6-C7 167° | 6.62
4: H12-N1-C2-O3 -171°; N1-C2-C4-N5 23°; C2-C4-N5-C6 -174°; C4-N5-C6-C7 -165° | 9.34

CC(C)OC[C@H]1CCNC1:

1: C1-C2-O4-C5 -161°; C2-O4-C5-C6 177°; O4-C5-C6-C7 -60° | 0.00
2: C1-C2-O4-C5 158°; C2-O4-C5-C6 168°; O4-C5-C6-C7 176° | 1.60
3: C1-C2-O4-C5 -167°; C2-O4-C5-C6 171°; O4-C5-C6-C7 -178° | 3.49
4: C1-C2-O4-C5 -169°; C2-O4-C5-C6 166°; O4-C5-C6-C7 -56° | 3.93
5: C1-C2-O4-C5 -166°; C2-O4-C5-C6 175°; O4-C5-C6-C7 61° | 4.85

CS(=O)(=O)C(=C=O)C[N+](=O)[O-]:

1: C1-S2-C5-C6 -98°; S2-C5-C8-N9 -91°; C5-C8-N9-O10 10° | 0.00
2: C1-S2-C5-C6 -103°; S2-C5-C8-N9 -96°; C5-C8-N9-O10 80° | 1.88

CC(C)[C@]1([C@H](C)B(O)O)CCCSC1:

1: C1-C2-C4-C5 -43°; C2-C4-C5-C6 -65°; C4-C5-B7-O8 75°; C5-B7-O8-H26 176°; C5-B7-O9-H27 -178°; C2 on C4 axial; C5 on C4 equatorial | 0.00
2: C1-C2-C4-C5 -59°; C2-C4-C5-C6 -60°; C4-C5-B7-O8 -111°; C5-B7-O8-H26 -180°; C5-B7-O9-H27 177° | 0.36
____________
Back to the piece.
Your lack of confidence in approaching the question, technical deficits and dodgy time management skills are totally burning your Cookies. So..you’ve likely given up!
Well, blinker on, peeps! We’re leaving negative town…as if ANYONE knows how to TRANSFORM your performance in this section it’s us!
Attack, Plan and WIN!
Do you often get told you ‘know your text’ but you didn’t answer the question? You’re not alone!
We’ll teach you how to prepare for ANY HSC question, and to form killer thesis statements and supporting arguments in a snatch!
We’ll even refresh your essay structure, show you how to prepare killer study notes AND, more importantly, how to USE those notes to maximise your study sessions! Become a bulletproof question attacker in the exam!
Be Prepared, not Scared!
Imagine excelling in the final, arguably most PUNISHING section in English HSC?
If instead of stumbling into exam without a plan, you could approach it feeling skilled up in all three writing styles (imaginative, discursive and persuasive!)
If you had a ride-or-die reflection structure in your back pocket? If you could write authoritatively about your Module C Mentor texts and how they’ve shaped your language choices? Crush C.O.W. with us!
More than Your Average ‘Online Courses’
We like to OVERDELIVER so the fun doesn’t end with a kick-ass self-paced course!
Tough love & a Mojo Boost
We’re self-confessed HSC English nerds. We know your texts intimately and how to teach you to write about them like an expert!
We also know the rules of the HSC Game (and it IS a game) and how to get you examination fit! We’re going to motivate you to work smarter NOT harder and transform your results!
In fact, you won’t even recognise yourself!
Student Swag
Within EVERY course you’ll find a free downloadable student resource.
It’ll guide you through the course AND provide go-ahead questions, activities and ways to future-proof yourself against ANYTHING those naughty minx’s at NESA wanna throw at you!
Pledge to complete all of the activities and you’ll feel UNSTOPPABLE in exam!
HSC Day Slay
You BETCHA we’re gonna teach to the test! Our MAIN purpose is to catapult you up a Band (or more!)
You’ll emerge from every course with: a crystal clear understanding of the module, sharper skills and knowledge, what to expect in exam, and a gameday strategy that best suits YOU!
Expect proven study approaches and practical advice to slay on HSC day!
Get your Shiz Together!
We get it! HSC English is a LOT! You’re juggling multiple texts, tricky rubric language, unseen questions AND the ticking clock! PLUS you may have limited or NO access to your teacher once you finish school…But never fear! Every ‘Hello HSC’ Course will force you to…
Nothing changes if nothing changes
Hard Work Beats Talent Every Time
Are you proud or disappointed with your Trial HSC results? Either way…the definition of insanity would be to give up now with ONLY weeks/days/hours left until HSC Exams! What is your current plan to fix the problem? Not having a plan, is a plan to FAIL! For the past 4 years we’ve bootcamped kids to the GREATEST English results of their lives! THIS is the sign you need to ‘Get Your A into G!’
Whether you need an edge, a push, a plan to turn things around, we can help!
Meet your teachers
Say ‘HSC Hello’ to Your Rockstar Educators
We’ve all seen ‘Ferris Bueller’s Day Off’ and hoped like hell that the person educating our babies was a helluva lot more engaging, ammi right?
Director of Awesomeness, Clever Cookie Academy
English Badass, Clever Cookie Academy
But Don’t Take our Word for it…
To us…It’s about Equity
Some schools say BAH-bye on the last day of Term 3. Others bring you in for hardcore HSC fine-tuning over the holidays, that MAY or may NOT hit the mark. It’s all SO school dependent and oh SO inequitable…AND we are in the midst of a teacher crisis to top it off!
You DESERVE access to quality teaching and Hello HSC is here to level the playing field!
We’re already a vital part of the village helping to raise over 430 ah-mazing humans in our Academy. We’d love to be cheerleaders, mentors and tough love providers for you too!